1. Scope 1.1 Electrical resistivity is routinely used in the evaluation of soil for the corrosion potential of embedded steel construction members as well as electrical grounding potential. Test methods available for the measurement of resistivity are limited to soils and do not readily recognize considerations for testing coarse grained materials. 1.2 It is desirable to measure the electrical resistivity of coarse grained materials such as railroad ballast, electrical substation surfacing material (yardstone), and mechanically stabilized earth embankments. 1.3 This test method will discuss a test procedure to measure the electrical resistivity of coarse grained material. 1.4 Considerations will be proposed to measure and document the variables contributing to the resistive properties. Variables being considered will include maximum particle size, unit density, moisture content, and the conductivity of reagent water. 1.5 Test apparatus will accommodate maximum particle size and considerations for the horizontal or vertical orientation of the test. 1.6 The term coarse grained materials in this guide refers to soil containing coarse grained materials and coarse grained materials that are routinely processed for use in construction. Particles are routinely separated and recombined or portions removed to create a construction material of a specific grading. The graded material is often relied on to exhibit electrically resistive properties. This guide will provide suggestions to be considered when measuring the electrical resistivity of these various construction materials.
No key Words
This guide proposes variables to be considered when testing and measuring the electrical resistivity of soils and a variety of materials used in construction. This guide includes considerations for apparatus used for testing, monitoring physical properties of the materials being tested, as well as documenting the test conditions of the material that may impact the measured resistivity. There is currently not a standard in ASTM International that describes these activities. This guide would be beneficial to engineers and designers when specifying the electrical resistivity of a variety of soils and construction materials that are not specifically addressed in current test methods. This guide includes considerations for testing of soil and construction materials in conditions expected or specified for construction.
The title and scope are in draft form and are under development within this ASTM Committee.
Date Initiated: 02-11-2020
Technical Contact: John Edlebeck
Item: 001
(simulation data from elsewhere)
+++
Bond strengths (computed, isolated molecules, 298.15 K, some bonds left out, machine-learned potential, ±0.5 kcal/mol)

**N#CCC(=O)C=CCCc1ccccc1**

bond: radicals formed | bond dissociation enthalpy (kcal/mol)
- C-C: [C]#N + [CH2]C(=O)C=CCCc1ccccc1 | 114.7
- C-H: N#CCC(=O)C=CCCc1cc[c]cc1 + [H] (hydrogen atom) | 112.8
- C-H: N#CCC(=O)C=CCCc1c[c]ccc1 + [H] (hydrogen atom) | 112.5
- C-H: N#CCC(=O)C=CCCc1[c]cccc1 + [H] (hydrogen atom) | 112.3
- C-H: N#CCC(=O)[C]=CCCc1ccccc1 + [H] (hydrogen atom) | 107.6
- C-H: N#CCC(=O)C=[C]CCc1ccccc1 + [H] (hydrogen atom) | 107.0
- C-C: [CH2]CC=CC(=O)CC#N + [c]1ccccc1 (phenyl radical) | 105.0
- C-C: [CH]=CC(=O)CC#N + [CH2]Cc1ccccc1 | 104.2
- C-C: N#CC[C]=O + [CH]=CCCc1ccccc1 | 101.0
- C-H: N#C[CH]C(=O)C=CCCc1ccccc1 + [H] (hydrogen atom) | 90.8
- C-H: N#CCC(=O)C=CC[CH]c1ccccc1 + [H] (hydrogen atom) | 90.7
- C-H: N#CCC(=O)C=C[CH]Cc1ccccc1 + [H] (hydrogen atom) | 83.2
- C-C: [CH2]C#N + O=[C]C=CCCc1ccccc1 | 75.7
- C-C: [CH2]C=CC(=O)CC#N + [CH2]c1ccccc1 (benzyl radical) | 61.3

**N#CCC=CC(=O)CBr**

- C-H: N#CC[C]=CC(=O)CBr + [H] (hydrogen atom) | 111.0
- C-H: N#CCC=[C]C(=O)CBr + [H] (hydrogen atom) | 110.6
- C-C: [C]#N + [CH2]C=CC(=O)CBr | 101.7
- C-C: [CH]=CCC#N + O=[C]CBr | 96.4
- C-C: [CH2]C#N + [CH]=CC(=O)CBr | 94.1
- C-H: N#CCC=CC(=O)[CH]Br + [H] (hydrogen atom) | 93.5
- C-C: N#CCC=C[C]=O + [CH2]Br | 81.7
- C-H: N#C[CH]C=CC(=O)CBr + [H] (hydrogen atom) | 79.9
- C-Br: [CH2]C(=O)C=CCC#N + [Br] (bromine atom) | 61.7

**N#CCC=CC(=O)CC#N**

- C-H: N#CCC=[C]C(=O)CC#N + [H] (hydrogen atom) | 111.4
- C-C: [CH2]C(=O)C=CCC#N + [C]#N | 110.6
- C-H: N#CC[C]=CC(=O)CC#N + [H] (hydrogen atom) | 109.5
- C-C: [C]#N + [CH2]C=CC(=O)CC#N | 100.4
- C-C: [CH]=CCC#N + N#CC[C]=O | 98.4
- C-C: [CH2]C#N + [CH]=CC(=O)CC#N | 93.2
- C-H: N#C[CH]C(=O)C=CCC#N + [H] (hydrogen atom) | 88.8
- C-H: N#C[CH]C=CC(=O)CC#N + [H] (hydrogen atom) | 79.9
- C-C: N#CCC=C[C]=O + [CH2]C#N | 74.2

**N#CCC=CC(=O)CC1CC1**

- C-H: N#CCC=[C]C(=O)CC1CC1 + [H] (hydrogen atom) | 111.1
- C-H: N#CC[C]=CC(=O)CC1CC1 + [H] (hydrogen atom) | 110.5
- C-H: N#CCC=CC(=O)CC1[CH]C1 + [H] (hydrogen atom) | 109.0
- C-H: N#CCC=CC(=O)C[C]1CC1 + [H] (hydrogen atom) | 106.8
- C-C: [C]#N + [CH2]C=CC(=O)CC1CC1 | 102.6
- C-C: [CH]=CCC#N + O=[C]CC1CC1 | 97.0
- C-C: [CH2]C#N + [CH]=CC(=O)CC1CC1 | 93.7
- C-C: [CH2]C(=O)C=CCC#N + [CH]1CC1 | 92.0
- C-H: N#CCC=CC(=O)[CH]C1CC1 + [H] (hydrogen atom) | 86.5
- C-C: N#CCC=C[C]=O + [CH2]C1CC1 | 81.5
- C-H: N#C[CH]C=CC(=O)CC1CC1 + [H] (hydrogen atom) | 80.0

**N#CCC=CC(=O)CCO**

- C-H: N#CCC=[C]C(=O)CCO + [H] (hydrogen atom) | 112.7
- C-H: N#CC[C]=CC(=O)CCO + [H] (hydrogen atom) | 110.7
- C-C: [C]#N + [CH2]C=CC(=O)CCO | 102.1
- C-C: [CH]=CCC#N + O=[C]CCO | 98.2
- C-O: [CH2]CC(=O)C=CCC#N + [OH] (hydroxyl radical) | 95.9
- C-H: N#CCC=CC(=O)C[CH]O + [H] (hydrogen atom) | 94.9
- C-C: [CH2]C#N + [CH]=CC(=O)CCO | 94.1
- C-H: N#CCC=CC(=O)[CH]CO + [H] (hydrogen atom) | 92.9
- C-C: N#CCC=C[C]=O + [CH2]CO | 87.0
- C-C: [CH2]C(=O)C=CCC#N + [CH2]O | 82.6
- C-H: N#C[CH]C=CC(=O)CCO + [H] (hydrogen atom) | 80.0

**N#CCC=CC(=O)CF**

- C-H: N#CCC=[C]C(=O)CF + [H] (hydrogen atom) | 111.0
- C-H: N#CC[C]=CC(=O)CF + [H] (hydrogen atom) | 110.6
- C-F: [CH2]C(=O)C=CCC#N + [F] (fluorine atom) | 102.8
- C-C: [C]#N + [CH2]C=CC(=O)CF | 100.9
- C-C: [CH]=CCC#N + O=[C]CF | 97.8
- C-C: [CH2]C#N + [CH]=CC(=O)CF | 94.6
- C-H: N#CCC=CC(=O)[CH]F + [H] (hydrogen atom) | 90.0
- C-C: N#CCC=C[C]=O + [CH2]F | 83.0
- C-H: N#C[CH]C=CC(=O)CF + [H] (hydrogen atom) | 79.5
+++
Ballot: D18.06 (22-03)
Status: Negative Votes Need Resolution